Python ビデオ チュートリアル コラムでは、クロスドメインの問題を解決するための Python Flask を紹介します。
グローバル ルーティングを構成するには
1. ライブラリをインポートします
pip install flask-cors复制代码
グローバル ルーティングを構成する
What follows is a table of results that someone left in the article.
=====
# Relaxed crystal structures (calculated, ±1.5 kcal/mol per atom)

BaHN2O4
Space group P6_1 (No. 169), 48 atoms in the conventional cell
Cell: a = 7.052 Å, c = 17.659 Å
Ba ×6 at 0.2560 0.6847 0.8263; neighbours 8 O at 2.73–2.92 Å, 1 H at 3.06 Å
H ×6 at 0.1948 0.2285 0.7997; neighbours 1 Ba at 3.06 Å
N ×6 at 0.7983 0.9932 0.6289; neighbours 2 O at 1.25–1.27 Å
N ×6 at 0.6791 0.2140 0.8274; neighbours 2 O at 1.25–1.26 Å
O ×6 at 0.8533 0.3364 0.7934; neighbours 1 N at 1.25 Å, 2 Ba at 2.73–2.86 Å
O ×6 at 0.5137 0.1163 0.7849; neighbours 1 N at 1.26 Å, 2 Ba at 2.75–2.92 Å
O ×6 at 0.8228 0.0511 0.4303; neighbours 1 N at 1.25 Å, 2 Ba at 2.76–2.86 Å
O ×6 at 0.6622 0.0503 0.6076; neighbours 1 N at 1.27 Å, 2 Ba at 2.75–2.81 Å
Volume 126.7 Å³ per formula unit, formation energy -126 kcal/mol

---

BaH2N2O5
Space group P6_1 (No. 169), 60 atoms in the conventional cell
Cell: a = 7.035 Å, c = 17.632 Å
Ba ×6 at 0.4302 0.5779 0.8322; neighbours 10 O at 2.75–3.24 Å
H ×6 at 0.1692 0.1402 0.2138; neighbours 1 O at 0.98 Å
H ×6 at 0.1011 0.9528 0.2706; neighbours 1 O at 0.97 Å
N ×6 at 0.2433 0.2133 0.9774; neighbours 2 O at 1.25 Å
N ×6 at 0.5667 0.4474 0.1584; neighbours 2 O at 1.25 Å
O ×6 at 0.4375 0.3307 0.9557; neighbours 1 N at 1.25 Å, 2 Ba at 2.75–2.80 Å
O ×6 at 0.1054 0.2445 0.9427; neighbours 1 N at 1.26 Å, 2 Ba at 2.86–3.03 Å
O ×6 at 0.5883 0.2943 0.1307; neighbours 1 N at 1.26 Å, 2 Ba at 2.79–2.83 Å
O ×6 at 0.6162 0.6052 0.1146; neighbours 1 N at 1.25 Å, 2 Ba at 2.84–3.24 Å
O ×6 at 0.2298 0.0742 0.2478; neighbours 2 H at 0.97 Å, 2 Ba at 2.84–2.91 Å
Volume 125.9 Å³ per formula unit, formation energy -267 kcal/mol

---

BaH16P6N4O18
Space group P31c (No. 159), 90 atoms in the conventional cell
Cell: a = 11.103 Å, c = 8.935 Å
Ba ×2 at 0.3333 0.6667 0.2456; neighbours 9 O at 2.76–2.83 Å
P ×6 at 0.9967 0.4509 0.0142; neighbours 4 O at 1.48–1.62 Å
P ×6 at 0.0168 0.2959 0.2609; neighbours 4 O at 1.48–1.62 Å
H ×2 at 0.3333 0.6667 0.8716; neighbours 1 N at 1.02 Å
H ×6 at 0.2408 0.5870 0.7190; neighbours 1 N at 1.02 Å
H ×6 at 0.8406 0.0549 0.0624; neighbours 1 N at 1.03 Å
H ×6 at 0.7156 0.0540 0.9556; neighbours 1 N at 1.03 Å
H ×6 at 0.6857 0.9139 0.0547; neighbours 1 N at 1.03 Å
H ×6 at 0.7861 0.9587 0.9006; neighbours 1 N at 1.03 Å
N ×2 at 0.3333 0.6667 0.7572; neighbours 4 H at 1.02 Å
N ×6 at 0.7582 0.9958 0.9919; neighbours 4 H at 1.03 Å
O ×6 at 0.8765 0.4595 0.9549; neighbours 1 P at 1.48 Å, 1 Ba at 2.76 Å
O ×6 at 0.1340 0.5789 0.0247; neighbours 1 P at 1.48 Å, 1 Ba at 2.76 Å
O ×6 at 0.9472 0.3750 0.1749; neighbours 2 P at 1.62 Å
O ×6 at 0.9332 0.1445 0.2327; neighbours 1 P at 1.48 Å
O ×6 at 0.1686 0.3728 0.2328; neighbours 1 P at 1.48 Å, 1 Ba at 2.83 Å
O ×6 at 0.9842 0.3177 0.4297; neighbours 2 P at 1.60 Å
Volume 477.0 Å³ per formula unit, formation energy -1722 kcal/mol

---

BaNpH3O6
Space group P-1 (No. 2), 22 atoms in the conventional cell
Cell: a = 6.744 Å, b = 6.971 Å, c = 7.390 Å, α = 89.43 °, β = 65.46 °, γ = 66.04 °
Ba ×2 at 0.2886 0.0418 0.3341; neighbours 9 O at 2.65–3.01 Å
Np ×1 at 0.0000 0.0000 0.0000; neighbours 6 O at 1.88–2.37 Å
Np ×1 at 0.5000 0.5000 0.5000; neighbours 6 O at 1.89–2.34 Å
H ×2 at 0.7588 0.4558 0.0615; neighbours 1 O at 0.97 Å
H ×2 at 0.0194 0.4462 0.1902; neighbours 1 O at 0.97 Å
H ×2 at 0.1554 0.5392 0.2657; neighbours 1 O at 0.97 Å
O ×2 at 0.7108 0.9884 0.0383; neighbours 1 Np at 1.89 Å, 2 Ba at 2.65–2.76 Å
O ×2 at 0.9629 0.9386 0.2569; neighbours 1 Np at 1.88 Å, 2 Ba at 2.76–2.83 Å
=====
Back to the article.
from flask import Flask, requestfrom flask_cors import CORS app = Flask(__name__) CORS(app, supports_credentials=True)复制代码
は、操作のカスタマイズに役立ついくつかのパラメーターを提供します。 一般的に使用される origins
を設定できます。 #すべての設定項目は次のとおりです:
:param resources: The series of regular expression and (optionally) associated CORS options to be applied to the given resource path. If the argument is a dictionary, it's keys must be regular expressions, and the values must be a dictionary of kwargs, identical to the kwargs of this function. If the argument is a list, it is expected to be a list of regular expressions, for which the app-wide configured options are applied. If the argument is a string, it is expected to be a regular expression for which the app-wide configured options are applied. Default : Match all and apply app-level configuration :type resources: dict, iterable or string :param origins: The origin, or list of origins to allow requests from. The origin(s) may be regular expressions, case-sensitive strings, or else an asterisk Default : '*' :type origins: list, string or regex :param methods: The method or list of methods which the allowed origins are allowed to access for non-simple requests. Default : [GET, HEAD, POST, OPTIONS, PUT, PATCH, DELETE] :type methods: list or string :param expose_headers: The header or list which are safe to expose to the API of a CORS API specification. Default : None :type expose_headers: list or string :param allow_headers: The header or list of header field names which can be used when this resource is accessed by allowed origins. The header(s) may be regular expressions, case-sensitive strings, or else an asterisk. Default : '*', allow all headers :type allow_headers: list, string or regex :param supports_credentials: Allows users to make authenticated requests. If true, injects the `Access-Control-Allow-Credentials` header in responses. This allows cookies and credentials to be submitted across domains. :note: This option cannot be used in conjuction with a '*' origin Default : False :type supports_credentials: bool :param max_age: The maximum time for which this CORS request maybe cached. This value is set as the `Access-Control-Max-Age` header. Default : None :type max_age: timedelta, integer, string or None :param send_wildcard: If True, and the origins parameter is `*`, a wildcard `Access-Control-Allow-Origin` header is sent, rather than the request's `Origin` header. Default : False :type send_wildcard: bool :param vary_header: If True, the header Vary: Origin will be returned as per the W3 implementation guidelines. Setting this header when the `Access-Control-Allow-Origin` is dynamically generated (e.g. when there is more than one allowed origin, and an Origin than '*' is returned) informs CDNs and other caches that the CORS headers are dynamic, and cannot be cached. If False, the Vary header will never be injected or altered. Default : True :type vary_header: bool复制代码
2. @cross_origin を使用して単一行ルーティングを設定します
from flask import Flask, requestfrom flask_cors import cross_origin app = Flask(__name__)@app.route('/')@cross_origin(supports_credentials=True)def hello(): name = request.args.get("name", "World") return f'Hello, {name}!'复制代码
は、本質的に同じパラメータをいくつか提供します。 一般的に使用される
を設定できます。 #すべての設定項目は次のとおりです:
:param origins: The origin, or list of origins to allow requests from. The origin(s) may be regular expressions, case-sensitive strings, or else an asterisk Default : '*' :type origins: list, string or regex :param methods: The method or list of methods which the allowed origins are allowed to access for non-simple requests. Default : [GET, HEAD, POST, OPTIONS, PUT, PATCH, DELETE] :type methods: list or string :param expose_headers: The header or list which are safe to expose to the API of a CORS API specification. Default : None :type expose_headers: list or string :param allow_headers: The header or list of header field names which can be used when this resource is accessed by allowed origins. The header(s) may be regular expressions, case-sensitive strings, or else an asterisk. Default : '*', allow all headers :type allow_headers: list, string or regex :param supports_credentials: Allows users to make authenticated requests. If true, injects the `Access-Control-Allow-Credentials` header in responses. This allows cookies and credentials to be submitted across domains. :note: This option cannot be used in conjuction with a '*' origin Default : False :type supports_credentials: bool :param max_age: The maximum time for which this CORS request maybe cached. This value is set as the `Access-Control-Max-Age` header. Default : None :type max_age: timedelta, integer, string or None :param send_wildcard: If True, and the origins parameter is `*`, a wildcard `Access-Control-Allow-Origin` header is sent, rather than the request's `Origin` header. Default : False :type send_wildcard: bool :param vary_header: If True, the header Vary: Origin will be returned as per the W3 implementation guidelines. Setting this header when the `Access-Control-Allow-Origin` is dynamically generated (e.g. when there is more than one allowed origin, and an Origin than '*' is returned) informs CDNs and other caches that the CORS headers are dynamic, and cannot be cached. If False, the Vary header will never be injected or altered. Default : True :type vary_header: bool :param automatic_options: Only applies to the `cross_origin` decorator. If True, Flask-CORS will override Flask's default OPTIONS handling to return CORS headers for OPTIONS requests. Default : True :type automatic_options: bool复制代码
#デフォルト | 説明 | リソース | ||
(numbers from a calculation from elsewhere)
Crystal structures (calculated, machine-learned potential, ±0.05 eV/atom)

### MnH30C6N6Se4
Space group C2/c (No. 15), 188 atoms in the conventional cell
Cell: a = 12.071 Å, b = 11.846 Å, c = 13.364 Å, β = 105.91 °
Mn ×4 at 0.5000 0.8351 0.7500; neighbours 6 N at 2.29–2.32 Å
H ×8 at 0.4467 0.0424 0.6432; neighbours 1 N at 1.02 Å
H ×8 at 0.4330 0.9423 0.5588; neighbours 1 N at 1.02 Å
H ×8 at 0.2434 0.8931 0.5854; neighbours 1 C at 1.09 Å
H ×8 at 0.2510 0.0227 0.5216; neighbours 1 C at 1.09 Å
H ×8 at 0.2584 0.0220 0.6554; neighbours 1 C at 1.09 Å
H ×8 at 0.2712 0.8110 0.7522; neighbours 1 N at 1.02 Å
H ×8 at 0.3223 0.9324 0.8039; neighbours 1 N at 1.02 Å
H ×8 at 0.2544 0.8183 0.9260; neighbours 1 C at 1.09 Å
H ×8 at 0.4044 0.8475 0.9694; neighbours 1 C at 1.09 Å
H ×8 at 0.3550 0.7153 0.9142; neighbours 1 C at 1.09 Å
H ×8 at 0.3345 0.7038 0.6186; neighbours 1 N at 1.02 Å
H ×8 at 0.4209 0.7467 0.5532; neighbours 1 N at 1.02 Å
H ×8 at 0.5561 0.5887 0.6541; neighbours 1 C at 1.09 Å
H ×8 at 0.9242 0.0375 0.6672; neighbours 1 C at 1.09 Å
H ×8 at 0.9434 0.0562 0.5420; neighbours 1 C at 1.09 Å
C ×8 at 0.3373 0.8055 0.9096; neighbours 3 H at 1.09 Å, 1 N at 1.47 Å
C ×8 at 0.4631 0.5915 0.6203; neighbours 3 H at 1.09 Å, 1 N at 1.47 Å
C ×8 at 0.2836 0.9764 0.5944; neighbours 3 H at 1.09 Å, 1 N at 1.47 Å
Se ×8 at 0.6404 0.1528 0.6402; neighbours 1 Se at 2.35 Å
Se ×8 at 0.5054 0.2855 0.6641; neighbours 2 Se at 2.34 Å
N ×8 at 0.3379 0.8479 0.8064; neighbours 2 H at 1.02 Å, 1 C at 1.47 Å, 1 Mn at 2.29 Å
N ×8 at 0.4198 0.7077 0.6211; neighbours 2 H at 1.02 Å, 1 C at 1.47 Å, 1 Mn at 2.30 Å
N ×8 at 0.4099 0.9651 0.6239; neighbours 2 H at 1.02 Å, 1 C at 1.47 Å, 1 Mn at 2.32 Å
Volume 459.4 Å³ per formula unit, formation energy -0.228 eV/atom

### MnSn4H24C8N2Se10
Space group I-4 (No. 82), 98 atoms in the conventional cell
Cell: a = 9.805 Å, c = 15.351 Å
Mn ×2 at 0.5000 0.5000 0.5000; neighbours 4 Se at 2.56 Å
Sn ×8 at 0.8130 0.5822 0.6574; neighbours 4 Se at 2.46–2.55 Å
H ×8 at 0.0595 0.2955 0.2642; neighbours 1 C at 1.09 Å
H ×8 at 0.1261 0.4098 0.3446; neighbours 1 C at 1.09 Å
H ×8 at 0.9500 0.3608 0.3481; neighbours 1 C at 1.09 Å
H ×8 at 0.1848 0.8920 0.5144; neighbours 1 C at 1.09 Å
H ×8 at 0.1512 0.0194 0.5954; neighbours 1 C at 1.09 Å
H ×8 at 0.0610 0.8613 0.5975; neighbours 1 C at 1.09 Å
C ×8 at 0.0370 0.3820 0.3062; neighbours 3 H at 1.09 Å, 1 N at 1.49 Å
C ×8 at 0.1077 0.9383 0.5560; neighbours 3 H at 1.09 Å, 1 N at 1.49 Å
Se ×8 at 0.3897 0.2817 0.2518; neighbours 2 Sn at 2.52–2.55 Å
Se ×4 at 0.0000 0.5000 0.5557; neighbours 2 Sn at 2.54 Å
Se ×8 at 0.6320 0.6944 0.5724; neighbours 1 Sn at 2.46 Å, 1 Mn at 2.56 Å
N ×2 at 0.0000 0.5000 0.2500; neighbours 4 C at 1.49 Å
N ×2 at 0.0000 0.0000 0.5000; neighbours 4 C at 1.49 Å
Volume 737.9 Å³ per formula unit, formation energy -0.263 eV/atom

### NaMnH3C3O6
Space group P2_13 (No. 198), 56 atoms in the conventional cell
Cell: a = 9.104 Å
Na ×4 at 0.8097 0.6903 0.3097; neighbours 6 O at 2.33–2.35 Å
Mn ×4 at 0.1291 0.8709 0.3709; neighbours 6 O at 2.18 Å
H ×12 at 0.2494 0.5380 0.3118; neighbours 1 C at 1.10 Å
C ×12 at 0.1366 0.5404 0.2683; neighbours 1 H at 1.10 Å, 2 O at 1.25 Å
O ×12 at 0.0918 0.4261 0.2056; neighbours 1 C at 1.26 Å, 1 Mn at 2.19 Å, 1 Na at 2.33 Å
O ×12 at 0.0646 0.6563 0.2852; neighbours 1 C at 1.25 Å, 1 Mn at 2.18 Å, 1 Na at 2.35 Å
Volume 188.7 Å³ per formula unit, formation energy -1.330 eV/atom

### Mn4H2C8O17
Space group Pnc2 (No. 30), 62 atoms in the conventional cell
(end of the data)
クロスドメイン ルーティングを許可するルーティング インターフェイスの構成 | origins | リスト、文字列、または正規表現 | Access-Control-Allow-Origin | |
クロスドメイン アクセスを許可するオリジンを構成する | メソッド | List, string | Access-Control-Allow-Methods | |
クロスドメイン サポート リクエストの構成メソッド | expose_headers | リスト、文字列 | Access-Control-Expose-Headers | |
カスタマイズリクエスト レスポンス ヘッド情報 | allow_headers | リスト、文字列、または正規表現 | Access-Control-Request-Headers | |
クロスドメイン要求ヘッダーの構成 | ##supports_credentials | ブール値 | Access-Control-Allow-Credentials | |
Pasted in at this point: numbers from a calculation
+++
Relaxed crystal structures (calculated, machine-learned potential, ±1.2 kcal/mol per atom)

Sr2Pt3Sb3
Space group P-3m1 (No. 164), 8 atoms in the conventional cell
Cell: a = 4.151 Å, c = 13.775 Å
Sr ×2; neighbours 4 Pt at 3.20–3.61 Å, 4 Sb at 3.28–3.38 Å, 6 Sr at 4.15 Å
Sb ×2; neighbours 3 Pt at 2.69 Å, 3 Sr at 3.38 Å
Sb ×1; neighbours 6 Pt at 2.66 Å, 2 Sr at 3.28 Å
Pt ×2; neighbours 3 Sb at 2.66 Å, 3 Sr at 3.20 Å, 3 Pt at 3.34 Å
Pt ×1; neighbours 6 Sb at 2.69 Å, 2 Sr at 3.61 Å
Volume 205.5 Å³ per formula unit, formation energy -103 kcal/mol

Li2MnC2O6
Space group P2_1/c (No. 14), 22 atoms in the conventional cell
Cell: a = 4.955 Å, b = 7.853 Å, c = 6.376 Å, β = 110.50 °
Li ×4; neighbours 4 O at 1.92–2.14 Å
Mn ×2; neighbours 6 O at 2.16–2.20 Å
C ×4; neighbours 3 O at 1.28–1.29 Å
O ×4; neighbours 1 C at 1.29 Å, 1 Li at 1.94 Å, 1 Mn at 2.16 Å
O ×4; neighbours 1 C at 1.28 Å, 1 Li at 1.99 Å, 1 Mn at 2.20 Å
O ×4; neighbours 1 C at 1.29 Å, 2 Li at 1.92–2.14 Å, 1 Mn at 2.20 Å
Volume 116.2 Å³ per formula unit, formation energy -493 kcal/mol

* * *

Relaxed crystal structures (±0.05 eV/atom)

### BaGe
Space group Cmcm (No. 63), 8 atoms in the conventional cell
Cell: a = 5.028 Å, b = 11.917 Å, c = 4.293 Å
Ba ×4 at 0.0000 0.3621 0.7500; neighbours 7 Ge at 3.42–3.54 Å, 10 Ba at 3.92–5.03 Å
Ge ×4 at 0.0000 0.0652 0.7500; neighbours 2 Ge at 2.65 Å, 7 Ba at 3.42–3.54 Å
Volume 64.3 Å³ per formula unit, formation energy -0.687 eV/atom

---

### Cs2NaAsBr6
Space group Fm-3m (No. 225), 40 atoms in the conventional cell
Cell: a = 10.933 Å
Cs ×8 at 0.7500 0.7500 0.7500; neighbours 12 Br at 3.87 Å
Na ×4 at 0.0000 0.0000 0.5000; neighbours 6 Br at 2.85 Å
As ×4 at 0.5000 0.5000 0.0000; neighbours 6 Br at 2.62 Å
Br ×24 at 0.7396 0.0000 0.5000; neighbours 1 As at 2.62 Å, 1 Na at 2.85 Å, 4 Cs at 3.87 Å
Volume 326.7 Å³ per formula unit, formation energy -1.396 eV/atom

---

### H9BrO4
Space group P2_1 (No. 4), 56 atoms in the conventional cell
Cell: a = 6.715 Å, b = 10.803 Å, c = 8.055 Å, β = 107.88 °
H ×2 at 0.1143 0.6842 0.4463; neighbours 1 O at 0.98 Å
H ×2 at 0.1164 0.8272 0.4382; neighbours 1 O at 0.98 Å
H ×2 at 0.5492 0.8236 0.4132; neighbours 1 O at 1.00 Å
H ×2 at 0.4134 0.7452 0.5097; neighbours 1 O at 1.02 Å
H ×2 at 0.6828 0.7311 0.5736; neighbours 1 O at 1.03 Å
H ×2 at 0.8810 0.7469 0.8166; neighbours 1 O at 0.98 Å
H ×2 at 0.0070 0.7487 0.6807; neighbours 1 O at 0.97 Å
H ×2 at 0.8431 0.7043 0.0780; neighbours 1 O at 0.97 Å
H ×2 at 0.8792 0.8452 0.0862; neighbours 1 O at 0.98 Å
H ×2 at 0.3834 0.8500 0.0493; neighbours 1 O at 0.97 Å
H ×2 at 0.5276 0.7811 0.9641; neighbours 1 O at 0.98 Å
H ×2 at 0.1506 0.5771 0.0879; neighbours 1 O at 0.99 Å
H ×2 at 0.3251 0.6615 0.0247; neighbours 1 O at 1.04 Å
H ×2 at 0.1424 0.4717 0.7017; neighbours 1 O at 0.97 Å
H ×2 at 0.9323 0.5160 0.7206; neighbours 1 O at 0.97 Å
H ×2 at 0.5128 0.4962 0.4195; neighbours 1 O at 0.97 Å
H ×2 at 0.6609 0.4710 0.3071; neighbours 1 O at 0.97 Å
H ×2 at 0.3874 0.5325 0.1597; neighbours 1 O at 1.04 Å
Br ×2 at 0.4996 0.4973 0.7164
Br ×2 at 0.9561 0.5330 0.2529
O ×2 at 0.1815 0.7569 0.5122; neighbours 2 H at 0.98 Å
O ×2 at 0.5456 0.7430 0.4725; neighbours 3 H at 1.00–1.03 Å
O ×2 at 0.8899 0.7101 0.7077; neighbours 2 H at 0.97 Å
O ×2 at 0.8135 0.7787 0.0061; neighbours 2 H at 0.97 Å
O ×2 at 0.3855 0.7809 0.9726; neighbours 2 H at 0.97 Å
O ×2 at 0.2792 0.5743 0.0536; neighbours 3 H at 0.99–1.04 Å
O ×2 at 0.0118 0.4419 0.7158; neighbours 2 H at 0.97 Å
+++
#リクエストに Cookie の送信を許可するかどうか | ##max_age | timedelta、整数、文字列 | Access-Control-Max-Age | なし |
##概要 | フラスコのクロスドメイン構成では、次のことができます。設定には | flask-cors | を使用します。CORS 関数 | はグローバル設定に使用され、
その他の関連する無料学習の推奨事項: Python ビデオ チュートリアル
以上がPython Flask はクロスドメインの問題を解決しますの詳細内容です。詳細については、PHP 中国語 Web サイトの他の関連記事を参照してください。